What is a Narthecium?

By player359820, in Rogue Trader

I know a Narthecium has something to do with the Medicae skill, page 83, but what is it and what does it do? I have not seen it listed in equipment either.

the Narthecium is a tool used by the Space Marine Apothecary.

If I recall correctly, the Apothecary uses it to extract the Genetic code or "Gene-seed" from a chapters fallen marines. This allows them to make more marines for their chapter and to prevent enemies from getting their hands on it. in some stories Chaos Marines would try and raid loyal marines Gene-seed vaults in attempts to weaken the chapter and give the Chaos marines new Genetic material to mutate for their own fiendish purposes. A chapter without its Gene-seed will die a slow death so they take any and all means to protect it.

In other words, it's a high-tech apple-corer.

Destro said:

the Narthecium is a tool used by the Space Marine Apothecary.

It's also been used as a generic 40K term for a med-kit (3rd and 4th ed Codex: Imperial Guard).

There is a reference in RT to it being used in the administration of drugs/meds, so it's a bit more than just an apple-corer.

Yep, its essentially a grimdark 'Star Trek style medical tricorder - *** - first aid kit' in 40K. Very useful!

=====
**Calculated bond dissociation enthalpy by substituent (gas phase, 298.15 K, from a machine-learned potential, ±2 kJ/mol)**

substituent    molecule               product                        bond dissociation enthalpy (kJ/mol)
fluoro         CN(C)c1ccc(F)cc1       CN(C)c1c[c]c(F)cc1 + [H]       480
bromo          CN(C)c1ccc(Br)cc1      CN(C)c1c[c]c(Br)cc1 + [H]      475
ethyl          CCc1ccc(N(C)C)cc1      CCc1[c]cc(N(C)C)cc1 + [H]      469
acetyl         CC(=O)c1ccc(N(C)C)cc1  CC(=O)c1[c]cc(N(C)C)cc1 + [H]  466
hydroxymethyl  CN(C)c1ccc(CO)cc1      CN(C)c1c[c]c(CO)cc1 + [H]      470
ethynyl        C#Cc1ccc(N(C)C)cc1     C#Cc1[c]cc(N(C)C)cc1 + [H]     474
isopropyl      CC(C)c1ccc(N(C)C)cc1   CC(C)c1[c]cc(N(C)C)cc1 + [H]   469
amino          CN(C)c1ccc(N)cc1       CN(C)c1c[c]c(N)cc1 + [H]       472

substituent        molecule                 product                           bond dissociation enthalpy (kJ/mol)
cyclopropyl        Cc1ccc(COCC2CC2)cc1      Cc1ccc(CO[CH]C2CC2)cc1 + [H]      393
trifluoromethoxy   Cc1ccc(COCOC(F)(F)F)cc1  Cc1ccc(CO[CH]OC(F)(F)F)cc1 + [H]  415
trifluoromethyl    Cc1ccc(COCC(F)(F)F)cc1   Cc1ccc(CO[CH]C(F)(F)F)cc1 + [H]   402
dimethylphosphino  Cc1ccc(COCP(C)C)cc1      Cc1ccc(CO[CH]P(C)C)cc1 + [H]      385
benzyl             Cc1ccc(COCCc2ccccc2)cc1  Cc1ccc(CO[CH]Cc2ccccc2)cc1 + [H]  398
H                  COCc1ccc(C)cc1           [CH2]OCc1ccc(C)cc1 + [H]          404

substituent      molecule                        product                                 bond dissociation enthalpy (kJ/mol)
methoxy          COc1ccc2nc(C(C)C)[nH]c2c1       COc1[c]cc2nc(C(C)C)[nH]c2c1 + [H]       473
methoxycarbonyl  COC(=O)c1ccc2nc(C(C)C)[nH]c2c1  COC(=O)c1[c]cc2nc(C(C)C)[nH]c2c1 + [H]  476
mercapto         CC(C)c1nc2ccc(S)cc2[nH]1        CC(C)c1nc2c[c]c(S)cc2[nH]1 + [H]        473
isopropyl        CC(C)c1ccc2nc(C(C)C)[nH]c2c1    CC(C)c1[c]cc2nc(C(C)C)[nH]c2c1 + [H]    470
acetoxy          CC(=O)Oc1ccc2nc(C(C)C)[nH]c2c1  CC(=O)Oc1[c]cc2nc(C(C)C)[nH]c2c1 + [H]  480
dimethylamino    CC(C)c1nc2ccc(N(C)C)cc2[nH]1    CC(C)c1nc2c[c]c(N(C)C)cc2[nH]1 + [H]    465
aminomethyl      CC(C)c1nc2ccc(CN)cc2[nH]1       CC(C)c1nc2c[c]c(CN)cc2[nH]1 + [H]       472
ethynyl          C#Cc1ccc2nc(C(C)C)[nH]c2c1      C#Cc1[c]cc2nc(C(C)C)[nH]c2c1 + [H]      478

* * *

Calculated conformers (gas phase, atoms numbered as in the SMILES, hydrogens last, machine-learned potential, ±0.4 kJ/mol):

C[S@](=O)[C@H]1N[C@H]1C(F)F:

conformer: shape, energy above the lowest (kJ/mol)
1: C1-S2-C4-N5 88°; N5-C6-C7-F8 -89°; hydrogen bond N5-H···O3 2.23 Å, 0.0
2: C1-S2-C4-N5 -160°; N5-C6-C7-F8 148°, 7.0
3: C1-S2-C4-N5 65°; N5-C6-C7-F8 154°, 8.0
4: C1-S2-C4-N5 -148°; N5-C6-C7-F8 49°, 16.5

C[S@](=O)[C@@H]1N[C@H]1C(F)F:

1: C1-S2-C4-N5 145°; N5-C6-C7-F8 150°, 0.0
2: C1-S2-C4-N5 146°; N5-C6-C7-F8 50°, 1.1
3: C1-S2-C4-N5 147°; N5-C6-C7-F8 -75°, 8.5
4: C1-S2-C4-N5 -80°; N5-C6-C7-F8 35°, 11.8
5: C1-S2-C4-N5 -77°; N5-C6-C7-F8 37°, 16.0

C[S@](=O)[C@H]1N[C@H]1C1CC1:

1: C1-S2-C4-N5 91°; N5-C6-C7-C8 -105°; hydrogen bond N5-H···O3 2.23 Å, 0.0
2: C1-S2-C4-N5 100°; N5-C6-C7-C8 -86°; hydrogen bond N5-H···O3 2.16 Å, 8.5
3: C1-S2-C4-N5 96°; N5-C6-C7-C8 -96°; hydrogen bond N5-H···O3 2.17 Å, 8.7
4: C1-S2-C4-N5 94°; N5-C6-C7-C8 -37°; hydrogen bond N5-H···O3 2.18 Å, 8.8

C[S@](=O)[C@@H]1N[C@H]1C1CC1:

1: C1-S2-C4-N5 144°; N5-C6-C7-C8 -52°, 0.0
2: C1-S2-C4-N5 145°; N5-C6-C7-C8 -179°, 4.6
3: C1-S2-C4-N5 146°; N5-C6-C7-C8 126°, 6.6
4: C1-S2-C4-N5 -75°; N5-C6-C7-C8 61°, 11.8
=====

So is it the same medikit found on page 142?

is an forearm attachement including medical tools (scalpel, injector, scanner...) the space marine use it to make medical treatement, recover gene seed, test potential candidate dna to look on there compatibility vs the gene-seed of the chapter.

BTW, the gene-seed harvesting attachment is the Reductor.

Narthecium : a Space Marine Apothecary's version of a medical kit. It contains various anti-venoms, stimulants and healing agents to treat a marine and get them back into the battle as quickly as possible. Associated with the narthecium is the reductor , which is used in the recovery of the Progenoid organs; or Gene-seed , of a fallen marine.

The Narthecium is the "Bones McCoy" of 40K. The Reductor is the "apple-corer." In the case of a SM Apopthecary, both are typically built into an arm mount on their power armor, and tied into its systems.

Addendum : Of course, others beat me to the posting...

-=Brother Praetus=-

Brother Praetus said:

In the case of a SM Apopthecary, both are typically built into an arm mount on their power armor, and tied into its systems.

Quite simply: an inverted power fist. gran_risa.gif

(by "inverted" I mean that instead of turning things to a bloody pulp you can heal people instead)